World Leadership Congress
Every year high school students who have attended their regional or state HOBY seminars are invited to attend a national HOBY seminar known as the World Leadership Congress. The WLC is a dynamic leadership opportunity for high school students to further develop their leadership skills with youth from around the world. The annual conference brings together more than 400 leaders of tomorrow for a week-long, life-changing, educational and leadership experience.
What follows is simulation data that someone left in the article.
~~~
Lowest-energy products of mixtures of solids, 0 K (calculated)

WBr4 + BBr3: no products of lower energy found

P2S5 + 3 Eu2S3 = 4 EuS2 + 2 EuPS3
Formation energies (kcal/mol): P2S5 -32; Eu2S3 -232; EuS2 -119; EuPS3 -153.
ΔE = 4×(-119) + 2×(-153) − 1×(-32) − 3×(-232) = -54 ± 12 kcal/mol

3 NiBr2 + 2 Sc = 3 Ni + 2 ScBr3
Formation energies (kcal/mol): NiBr2 -49.2; Sc 0.0; Ni 0.0; ScBr3 -169.9.
ΔE = 3×(0.0) + 2×(-169.9) − 3×(-49.2) − 2×(0.0) ≈ -192 ± 5 kcal/mol

* * *

ZrI4 + TlI3: no products of lower energy found
2 GeF2 + TcF4 -> Tc + 2 GeF4   -2.47 ± 0.2 eV
18 CuSe + 12 In -> 2 Cu + Cu7In3 + 9 CuInSe2   -14.57 ± 1.5 eV

* * *

MgTe + 2 Na = Mg + Na2Te   -27 ± 4 kcal/mol
LuCl3 + Mo: no products of lower energy found
RbF + Xe: no products of lower energy found
Sr3N2 + 2 La = 3 Sr + 2 LaN   -62 ± 14 kcal/mol

* * *

TaBr5 + FeBr2: no products of lower energy found
15 PbO2 + 12 V = 9 Pb + 2 Pb2V5O12 + 2 PbVO3   -6202 ± 80 kJ/mol
LaN + Ce = La + CeN   -36 ± 20 kJ/mol
HgTe + Pr2Te3 = Hg + 2 PrTe2   -3 ± 30 kJ/mol


# Relaxed crystal structures (computed, from a machine-learned potential, ±0.05 eV per atom)

### Li2Mn4O3F8
Space group P1 (No. 1), 17 atoms in the conventional cell
Cell: a = 5.012 Å, b = 6.344 Å, c = 6.848 Å, α = 108.04 °, β = 105.10 °, γ = 98.37 °
Li ×1 at 0.6861 0.1887 0.4124
Li ×1 at 0.3237 0.8171 0.5934
Mn ×1 at 0.8932 0.2441 0.9769
Mn ×1 at 0.3424 0.3761 0.7690
Mn ×1 at 0.6651 0.6261 0.2304
Mn ×1 at 0.1148 0.7563 0.0256
O ×1 at 0.9585 0.9784 0.9844
O ×1 at 0.7454 0.5206 0.9607
O ×1 at 0.2693 0.4778 0.0414
F ×1 at 0.4833 0.0974 0.8167
F ×1 at 0.9524 0.1989 0.6651
F ×1 at 0.4033 0.2884 0.5106
F ×1 at 0.8208 0.3522 0.2660
F ×1 at 0.1928 0.6472 0.7351
F ×1 at 0.5957 0.7129 0.4854
F ×1 at 0.0476 0.8049 0.3421
F ×1 at 0.5054 0.9129 0.1847
Volume 193.7 Å³ per formula unit, formation energy -44.05 eV per formula unit

### CoNiSe4
Space group P2_1/c (No. 14), 12 atoms in the conventional cell
Cell: a = 5.883 Å, b = 5.881 Å, c = 5.883 Å, β = 90.36 °
Co ×2 at 0.5000 0.0000 0.0000
Ni ×2 at 0.0000 0.0000 0.5000
Se ×4 at 0.8777 0.3844 0.6157
Se ×4 at 0.6144 0.6217 0.1220
Volume 101.8 Å³ per formula unit, formation energy -2.30 eV per formula unit

### Li4V2SiP2O12
Space group P1 (No. 1), 84 atoms in the conventional cell
Cell: a = 8.233 Å, b = 8.322 Å, c = 15.674 Å, α = 75.43 °, β = 74.79 °, γ = 60.38 °
Li: neighbours 4 to 5 O at 1.86–2.47 Å
V: neighbours 6 O at 1.89–2.18 Å
Si: neighbours 4 O at 1.60–1.64 Å
P: neighbours 4 O at 1.50–1.56 Å
O: neighbours 0 to 1 P at 1.50–1.56 Å, 0 to 3 Li at 1.86–2.47 Å, 1 V at 1.89–2.18 Å, 0 to 1 Si at 1.60–1.64 Å
Volume 222.8 Å³ per formula unit, formation energy -56.15 eV per formula unit

### Ca2ZnCd
Space group Fm-3m (No. 225), 16 atoms in the conventional cell
Cell: a = 7.500 Å
Ca ×8 at 0.7500 0.2500 0.7500
Zn ×4 at 0.5000 0.5000 0.5000
Cd ×4 at 0.5000 0.0000 0.5000
Volume 105.5 Å³ per formula unit, formation energy -0.90 eV per formula unit
Same arrangement of atoms: Er2TcZn, Yb2HgBi, Pm2AgGa, LiSr2In

### Tl4SnSe3
Space group P2_1 (No. 4), 64 atoms in the conventional cell
Cell: a = 8.420 Å, b = 8.368 Å, c = 25.621 Å, β = 90.07 °
Tl ×2 at 0.1243 0.9190 0.0722
Tl ×2 at 0.3865 0.9040 0.3276
Tl ×2 at 0.1086 0.9255 0.5763
Tl ×2 at 0.3844 0.9124 0.8294
Tl ×2 at 0.4138 0.8828 0.1742
Tl ×2 at 0.3946 0.9051 0.6780
Tl ×2 at 0.0790 0.8772 0.9236
Tl ×2 at 0.0814 0.8878 0.4197
Tl ×2 at 0.7486 0.7355 0.0275
Tl ×2 at 0.4197 0.6127 0.9218
Tl ×2 at 0.0901 0.6210 0.1698
Tl ×2 at 0.3991 0.6018 0.4270
~~~
WLC attendees have access to a distinguished collection of speakers and panelists in professions including government, research, education, media, technology, philanthropy, business and international affairs. HOBY’s ambassadors engage in various activities through their week during WLC which include interactive and dynamic panels, educational sessions, collaborative workships, community service projects and individualized training. Ambassadors will walk away from the experience with a greater understanding of the international world, as more mature individuals and community leaders.
For more information on the WLC, visit HOBY International at
HOBY Washington WLC Alumni had the following to say:
What follows is numbers from a calculation that someone left in the text.
## Bond lengths by coordination number (calculated)

bond  neighbours  average length, median (Å)  average length, middle 80% (Å)  crystals  example
Na–S  8           3.05                        2.92–3.07                       7         NaPdPS4
K–S   8           3.36                        3.25–3.48                       110       KLiMnS2
Rb–S  8           3.47                        3.38–3.56                       56        RbFeS2
Cs–S  8           3.63                        3.53–3.71                       49        CsLiZnS2
The text goes on here.
“The WLC is an inspiring, once in a lifetime experience. You get to meet teens your age from all over the world, hear amazing speakers talk about a wide variety of topics, and tour the city of Chicago. The group of ambassadors I was in had teens from 6 countries, and 6 from across the United States. I am very close friends with all of them, and still keep in touch on a regular basis! After loving every minute of HOBY WA, I knew I had to apply for WLC. It was definitely one of the best weeks of my life! – Gavin
“Seven days, 168 hours, 10,080 minutes, 428 ambassadors. Infinite memories. Immeasurable life experiences. Everlasting friendships. One HOBY World Leadership Congress. Create yourself. That’s the motto. The maxim that was told to us every day. To empower, lead and excel. That’s the objective. The goal that every one of us carries around, wears proudly, shouts to the world. I have been changed for the better in more ways than I know. I have learned, loved, and grown more in that minuscule period of time than I imagine I ever will again. How does one begin to explain an experience that is like nothing else? When you have no words, I suppose you must borrow them. Perhaps one of the most poignant phrases is this: Dr. Seuss said, “You know you’re in love when you can’t fall asleep because reality is finally better than your dreams.” This is HOBY. The leadership and service aspects are of utmost vitality. The idea that I could make a difference, create change; that was powerful beyond belief. But I knew I was home when life suddenly felt like the most wonderful dream.” – Kacie